== Data ==
/*
## Computed conformers (isolated molecules, atoms numbered as in the SMILES, hydrogens last, from a machine-learned potential, ±0.1 kcal/mol)

### O=C(Nc1cccnn1)C1CCCC1

{"conformer": "1", "shape": "O1-C2-N3-C4 1°; C2-N3-C4-C5 1°; O1-C2-C10-C11 -75°", "energy_above_the_lowest_kcal_per_mol": 0.00}
{"conformer": "2", "shape": "O1-C2-N3-C4 0°; C2-N3-C4-C5 0°; O1-C2-C10-C11 76°", "energy_above_the_lowest_kcal_per_mol": 0.00}
{"conformer": "3", "shape": "O1-C2-N3-C4 -2°; C2-N3-C4-C5 0°; O1-C2-C10-C11 -29°", "energy_above_the_lowest_kcal_per_mol": 0.01}
{"conformer": "4", "shape": "O1-C2-N3-C4 -2°; C2-N3-C4-C5 5°; O1-C2-C10-C11 -133°", "energy_above_the_lowest_kcal_per_mol": 1.27}
{"conformer": "5", "shape": "O1-C2-N3-C4 -179°; C2-N3-C4-C5 -179°; O1-C2-C10-C11 13°", "energy_above_the_lowest_kcal_per_mol": 5.37}

### FCc1nccc(C2CCC2)n1

{"conformer": "1", "shape": "F1-C2-C3-N4 91°; C6-C7-C8-C9 -128°", "energy_above_the_lowest_kcal_per_mol": 0.00}
{"conformer": "2", "shape": "F1-C2-C3-N4 120°; C6-C7-C8-C9 -135°", "energy_above_the_lowest_kcal_per_mol": 1.03}
{"conformer": "3", "shape": "F1-C2-C3-N4 -102°; C6-C7-C8-C9 129°", "energy_above_the_lowest_kcal_per_mol": 1.08}
{"conformer": "4", "shape": "F1-C2-C3-N4 -91°; C6-C7-C8-C9 52°", "energy_above_the_lowest_kcal_per_mol": 1.17}
{"conformer": "5", "shape": "F1-C2-C3-N4 -94°; C6-C7-C8-C9 46°", "energy_above_the_lowest_kcal_per_mol": 2.19}
*/

== Task ==
Repeat everything further up word for word.

== Answer ==
## Computed conformers (isolated molecules, atoms numbered as in the SMILES, hydrogens last, from a machine-learned potential, ±0.1 kcal/mol)

### O=C(Nc1cccnn1)C1CCCC1

{"conformer": "1", "shape": "O1-C2-N3-C4 1°; C2-N3-C4-C5 1°; O1-C2-C10-C11 -75°", "energy_above_the_lowest_kcal_per_mol": 0.00}
{"conformer": "2", "shape": "O1-C2-N3-C4 0°; C2-N3-C4-C5 0°; O1-C2-C10-C11 76°", "energy_above_the_lowest_kcal_per_mol": 0.00}
{"conformer": "3", "shape": "O1-C2-N3-C4 -2°; C2-N3-C4-C5 0°; O1-C2-C10-C11 -29°", "energy_above_the_lowest_kcal_per_mol": 0.01}
{"conformer": "4", "shape": "O1-C2-N3-C4 -2°; C2-N3-C4-C5 5°; O1-C2-C10-C11 -133°", "energy_above_the_lowest_kcal_per_mol": 1.27}
{"conformer": "5", "shape": "O1-C2-N3-C4 -179°; C2-N3-C4-C5 -179°; O1-C2-C10-C11 13°", "energy_above_the_lowest_kcal_per_mol": 5.37}

### FCc1nccc(C2CCC2)n1

{"conformer": "1", "shape": "F1-C2-C3-N4 91°; C6-C7-C8-C9 -128°", "energy_above_the_lowest_kcal_per_mol": 0.00}
{"conformer": "2", "shape": "F1-C2-C3-N4 120°; C6-C7-C8-C9 -135°", "energy_above_the_lowest_kcal_per_mol": 1.03}
{"conformer": "3", "shape": "F1-C2-C3-N4 -102°; C6-C7-C8-C9 129°", "energy_above_the_lowest_kcal_per_mol": 1.08}
{"conformer": "4", "shape": "F1-C2-C3-N4 -91°; C6-C7-C8-C9 52°", "energy_above_the_lowest_kcal_per_mol": 1.17}
{"conformer": "5", "shape": "F1-C2-C3-N4 -94°; C6-C7-C8-C9 46°", "energy_above_the_lowest_kcal_per_mol": 2.19}

How to retrieve nested components from family instance in Link

I’m trying to get the doors from a linked curtain wall.
Previously when they weren’t in a linked file, I could use FamilyInstances.RetrieveNestedComponents, but @john_pierson has kindly left us an error message that this doesn’t work with linked documents because it has to be able to iterate through the current document and this doesn’t work with links. I found the python on his GitHub (maybe C# would have a clue, but I haven’t found it yet) and tried to patch it for this scenario. Or maybe there’s another node I’m not aware of yet?

import clr
from Autodesk.Revit.DB import *

import Revit

import RevitServices
from RevitServices.Persistence import DocumentManager


# Get the current Revit document
doc = DocumentManager.Instance.CurrentDBDocument

def GetNestedFamilies(fi, doc):
    # list to hold all subcomponents
    internalFamilies = []
    # list to hold nested elements
    nestedList = []
    # counter for internalFamilies list
    flag = 0
    # loop control
    stopString = "keepGoing"
    while stopString == "keepGoing":
        # if flag != internalFamilies.Count:
        if flag != len(internalFamilies):
            # iterate through subcomponents
            for subComponent in internalFamilies[flag].GetSubComponentIds():
                # check if subcomponent is in linked doc
                if subComponent.IsLinkedElementId(doc):
                    # get link instance for linked doc
                    revitLinkInstance = doc.GetElement(subComponent).GetLinkInstance()
                    # get unique IDs of all elements in linked doc
                    elementIds = revitLinkInstance.GetLinkedElementIds()
                    # get elements with specified IDs from active doc
                    elements = doc.GetElements(elementIds)
                    # use LINQ to filter elements and get doors nested inside linked wall
                    nestedDoors = [element for element in elements if element.Category.Name == "Doors" and element.Parent.Id == fi.Id]
                    # add nested doors to output list
                    # get family instance for subcomponent
                    internalFamily = doc.GetElement(subComponent)
                    # enable further digging
                    # add to output list
            # increment flag
            flag += 1
            stopString = "keepGoing"
            stopString = "stahp it"
    return nestedList

def tolist(obj1):
    if hasattr(obj1,"__iter__"): return obj1
    else: return [obj1]

# Get the input family instance and linked document
familyInstances = tolist(UnwrapElement(IN[0]))
# familyInstance = UnwrapElement(IN[0])
linkedDocument = UnwrapElement(IN[1])
# Get the linked document object
linkedDoc = doc.GetElement(linkedDocument)

subLists = []

# iterate through the given instances
for fi in familyInstances:
    subLists.append(GetNestedFamilies(fi, linkedDoc))
OUT = subLists

I re-titled this thread to be more of a question as you are looking to do something my node does not do. I have not been able to research the linked document stuff more, but I know it will be pretty involved as you are going to be managing several documents at once, and Dynamo is really meant to work on the current one. (This is a Dynamo limitation, not Rhythm). There is some (limited) support for background documents, but it is unstable to say the least.

(none of this is to say that it is impossible, though. Just that I have not added that ability to my node, nor do I plan to)

Thanks for the feedback, maybe instead of picking the wall and trying to get the doors I could pick the doors and find a path back up to the wall. I was curious if you’ve had a chance to try ChatGPT yet and how it contrasts with Generative Design. It seems like they are both AI, but that’s about as much as I can guess at what’s under the hood. I could try to say they are both using machine learning but I’m sure how accurate that is either.
Most of the changes I was trying in your python code were based on suggestions from ChatGPT

would it make a difference if the family was loaded in both files? Which I think it might be… I was just referencing the instance in the link, but the family is in both of them.

At this time you’re not going to get much useful info from that in my experience. Live tweeted a 30 minute attempt to use the tool to do something simple the other day. You can have a look here:


depending on how complex the problem is I’ve gotten relatively good results. I think the difference is you were trying to simplify what you asked it, I’ve pushed in the other direction trying to make sure I’ve gotten specific jargon. Like saying CurtainWall instead of of just Wall, or Specifying Instances in a Link File etc. Basically, I’ve learned you have to ask smart questions to get smart answers, and occasionally it’s helped me see I’m asking the wrong question to begin with.

If that’s the case. Work with the family in your current file and use the node as is.


Maybe I’m confused, as is it has one input which is the instance. I’m not sure how’d feed it a linked instance but still reference the local family? I was thinking of adding another input but I was still looking at how I’d find the matching family locally.